+++
Relaxed crystal structures (calculated, ±0.05 eV per atom)

### Pd6SnAs
Space group R-3m (No. 166), 24 atoms in the conventional cell
Cell: a = 4.426 Å, c = 21.368 Å
Sn ×3 at 0.3333 0.6667 0.1667; neighbours 14 Pd at 2.77–3.04 Å
As ×3 at 0.6667 0.3333 0.3333; neighbours 14 Pd at 2.50–3.19 Å
Pd ×6 at 0.3333 0.6667 0.0365; neighbours 3 As at 2.67 Å, 10 Pd at 2.69–3.08 Å, 1 Sn at 2.78 Å
Pd ×6 at 0.6667 0.3333 0.2162; neighbours 1 As at 2.50 Å, 10 Pd at 2.62–3.32 Å, 3 Sn at 2.77 Å
Pd ×6 at 0.6667 0.3333 0.0894; neighbours 8 Pd at 2.62–2.79 Å, 3 Sn at 3.04 Å, 3 As at 3.19 Å
Volume 120.8 Å³ per formula unit, formation energy -3.29 eV per formula unit
Same arrangement of atoms: Pd6GeBi, Pd6PbAs

### SrPd2As2
Space group I4/mmm (No. 139), 10 atoms in the conventional cell
Cell: a = 4.352 Å, c = 10.183 Å
Sr ×2 at 0.5000 0.5000 0.5000; neighbours 10 As at 3.32–3.84 Å, 8 Pd at 3.35 Å, 4 Sr at 4.35 Å
As ×4 at 0.5000 0.5000 0.1224; neighbours 1 As at 2.49 Å, 4 Pd at 2.53 Å, 5 Sr at 3.32–3.84 Å
Pd ×4 at 0.0000 0.5000 0.2500; neighbours 4 As at 2.53 Å, 4 Pd at 3.08 Å, 4 Sr at 3.35 Å
Volume 96.4 Å³ per formula unit, formation energy -4.19 eV per formula unit
Same arrangement of atoms: YbRu2Si2, NpRu2Si2, CePd2As2, TbRh2Si2

### TbPdAs
Space group Pnma (No. 62), 12 atoms in the conventional cell
Cell: a = 6.995 Å, b = 4.117 Å, c = 7.862 Å
Tb ×4 at 0.5277 0.7500 0.6924; neighbours 6 As at 2.90–3.86 Å, 6 Pd at 3.04–3.33 Å, 6 Tb at 3.61–4.12 Å
As ×4 at 0.2531 0.7500 0.1180; neighbours 4 Pd at 2.60–2.80 Å, 6 Tb at 2.90–3.86 Å
Pd ×4 at 0.6486 0.7500 0.0638; neighbours 4 As at 2.60–2.80 Å, 6 Tb at 3.04–3.33 Å, 2 Pd at 3.09 Å
Volume 56.6 Å³ per formula unit, formation energy -3.99 eV per formula unit

### TiPdAs
Space group P-62m (No. 189), 9 atoms in the conventional cell
Cell: a = 6.529 Å, c = 3.765 Å
Ti ×3 at 0.5937 0.0000 0.0000; neighbours 5 As at 2.65–2.73 Å, 6 Pd at 2.87–2.99 Å, 6 Ti at 3.43–3.77 Å
As ×2 at 0.3333 0.6667 0.5000; neighbours 3 Pd at 2.45 Å, 6 Ti at 2.73 Å
As ×1 at 0.0000 0.0000 0.0000; neighbours 6 Pd at 2.54 Å, 3 Ti at 2.65 Å
Pd ×3 at 0.2610 0.0000 0.5000; neighbours 4 As at 2.45–2.54 Å, 6 Ti at 2.87–2.99 Å, 2 Pd at 2.95 Å
Volume 46.3 Å³ per formula unit, formation energy -2.47 eV per formula unit
Same arrangement of atoms: MgDyIn, MgPrAg, MgNdIn, TbNiZn

### PmAs3
Space group Pm-3m (No. 221), 4 atoms in the conventional cell
Cell: a = 4.346 Å
Pm ×1 at 0.0000 0.0000 0.0000; neighbours 12 As at 3.07 Å, 6 Pm at 4.35 Å
As ×3 at 0.0000 0.5000 0.5000; neighbours 4 Pm at 3.07 Å
Volume 82.1 Å³ per formula unit, formation energy -2.56 eV per formula unit

### PrAs2
Space group P2_1/c (No. 14), 12 atoms in the conventional cell
Cell: a = 4.118 Å, b = 6.799 Å, c = 10.463 Å, β = 106.85 °
Pr ×4 at 0.4124 0.8137 0.6394; neighbours 10 As at 2.99–3.96 Å, 6 Pr at 4.06–4.55 Å
As ×4 at 0.7735 0.8769 0.9497; neighbours 2 As at 2.48–2.50 Å, 5 Pr at 3.08–3.96 Å
As ×4 at 0.9607 0.1438 0.6719; neighbours 1 As at 2.48 Å, 5 Pr at 2.99–3.19 Å
Volume 70.1 Å³ per formula unit, formation energy -3.54 eV per formula unit

### Pr2ZnAs4
Space group Pm (No. 6), 7 atoms in the conventional cell
Cell: a = 3.980 Å, b = 3.938 Å, c = 10.102 Å, β = 91.07 °
Pr ×1 at 0.0111 0.0000 0.2577; neighbours 8 As at 2.99–3.18 Å, 2 Zn at 3.27 Å, 4 Pr at 3.94–3.98 Å
Pr ×1 at 0.4880 0.5000 0.7420; neighbours 8 As at 3.00–3.18 Å, 2 Zn at 3.27 Å, 4 Pr at 3.94–3.98 Å
Zn ×1 at 0.5001 0.0000 0.9999; neighbours 4 As at 2.50 Å, 4 Pr at 3.27 Å
+++

Write out the material above again, unchanged.

Relaxed crystal structures (calculated, ±0.05 eV per atom)

### Pd6SnAs
Space group R-3m (No. 166), 24 atoms in the conventional cell
Cell: a = 4.426 Å, c = 21.368 Å
Sn ×3 at 0.3333 0.6667 0.1667; neighbours 14 Pd at 2.77–3.04 Å
As ×3 at 0.6667 0.3333 0.3333; neighbours 14 Pd at 2.50–3.19 Å
Pd ×6 at 0.3333 0.6667 0.0365; neighbours 3 As at 2.67 Å, 10 Pd at 2.69–3.08 Å, 1 Sn at 2.78 Å
Pd ×6 at 0.6667 0.3333 0.2162; neighbours 1 As at 2.50 Å, 10 Pd at 2.62–3.32 Å, 3 Sn at 2.77 Å
Pd ×6 at 0.6667 0.3333 0.0894; neighbours 8 Pd at 2.62–2.79 Å, 3 Sn at 3.04 Å, 3 As at 3.19 Å
Volume 120.8 Å³ per formula unit, formation energy -3.29 eV per formula unit
Same arrangement of atoms: Pd6GeBi, Pd6PbAs

### SrPd2As2
Space group I4/mmm (No. 139), 10 atoms in the conventional cell
Cell: a = 4.352 Å, c = 10.183 Å
Sr ×2 at 0.5000 0.5000 0.5000; neighbours 10 As at 3.32–3.84 Å, 8 Pd at 3.35 Å, 4 Sr at 4.35 Å
As ×4 at 0.5000 0.5000 0.1224; neighbours 1 As at 2.49 Å, 4 Pd at 2.53 Å, 5 Sr at 3.32–3.84 Å
Pd ×4 at 0.0000 0.5000 0.2500; neighbours 4 As at 2.53 Å, 4 Pd at 3.08 Å, 4 Sr at 3.35 Å
Volume 96.4 Å³ per formula unit, formation energy -4.19 eV per formula unit
Same arrangement of atoms: YbRu2Si2, NpRu2Si2, CePd2As2, TbRh2Si2

### TbPdAs
Space group Pnma (No. 62), 12 atoms in the conventional cell
Cell: a = 6.995 Å, b = 4.117 Å, c = 7.862 Å
Tb ×4 at 0.5277 0.7500 0.6924; neighbours 6 As at 2.90–3.86 Å, 6 Pd at 3.04–3.33 Å, 6 Tb at 3.61–4.12 Å
As ×4 at 0.2531 0.7500 0.1180; neighbours 4 Pd at 2.60–2.80 Å, 6 Tb at 2.90–3.86 Å
Pd ×4 at 0.6486 0.7500 0.0638; neighbours 4 As at 2.60–2.80 Å, 6 Tb at 3.04–3.33 Å, 2 Pd at 3.09 Å
Volume 56.6 Å³ per formula unit, formation energy -3.99 eV per formula unit

### TiPdAs
Space group P-62m (No. 189), 9 atoms in the conventional cell
Cell: a = 6.529 Å, c = 3.765 Å
Ti ×3 at 0.5937 0.0000 0.0000; neighbours 5 As at 2.65–2.73 Å, 6 Pd at 2.87–2.99 Å, 6 Ti at 3.43–3.77 Å
As ×2 at 0.3333 0.6667 0.5000; neighbours 3 Pd at 2.45 Å, 6 Ti at 2.73 Å
As ×1 at 0.0000 0.0000 0.0000; neighbours 6 Pd at 2.54 Å, 3 Ti at 2.65 Å
Pd ×3 at 0.2610 0.0000 0.5000; neighbours 4 As at 2.45–2.54 Å, 6 Ti at 2.87–2.99 Å, 2 Pd at 2.95 Å
Volume 46.3 Å³ per formula unit, formation energy -2.47 eV per formula unit
Same arrangement of atoms: MgDyIn, MgPrAg, MgNdIn, TbNiZn

### PmAs3
Space group Pm-3m (No. 221), 4 atoms in the conventional cell
Cell: a = 4.346 Å
Pm ×1 at 0.0000 0.0000 0.0000; neighbours 12 As at 3.07 Å, 6 Pm at 4.35 Å
As ×3 at 0.0000 0.5000 0.5000; neighbours 4 Pm at 3.07 Å
Volume 82.1 Å³ per formula unit, formation energy -2.56 eV per formula unit

### PrAs2
Space group P2_1/c (No. 14), 12 atoms in the conventional cell
Cell: a = 4.118 Å, b = 6.799 Å, c = 10.463 Å, β = 106.85 °
Pr ×4 at 0.4124 0.8137 0.6394; neighbours 10 As at 2.99–3.96 Å, 6 Pr at 4.06–4.55 Å
As ×4 at 0.7735 0.8769 0.9497; neighbours 2 As at 2.48–2.50 Å, 5 Pr at 3.08–3.96 Å
As ×4 at 0.9607 0.1438 0.6719; neighbours 1 As at 2.48 Å, 5 Pr at 2.99–3.19 Å
Volume 70.1 Å³ per formula unit, formation energy -3.54 eV per formula unit

### Pr2ZnAs4
Space group Pm (No. 6), 7 atoms in the conventional cell
Cell: a = 3.980 Å, b = 3.938 Å, c = 10.102 Å, β = 91.07 °
Pr ×1 at 0.0111 0.0000 0.2577; neighbours 8 As at 2.99–3.18 Å, 2 Zn at 3.27 Å, 4 Pr at 3.94–3.98 Å
Pr ×1 at 0.4880 0.5000 0.7420; neighbours 8 As at 3.00–3.18 Å, 2 Zn at 3.27 Å, 4 Pr at 3.94–3.98 Å
Zn ×1 at 0.5001 0.0000 0.9999; neighbours 4 As at 2.50 Å, 4 Pr at 3.27 Å